Preface: This blog is for entrepreneurs who are hereby advised to apply appropriate tax planning for their businesses activities to optimize the tax benefits and nuances of the new Section 199A tax laws, beginning with the 2018 tax year.
A Summary of the New Tax Laws For Section 199A
Tax Implications and Planning Features with the Qualified Business Income Deductions
Credit: Donald J. Sauder, CPA, CVA
Next comes a data listing. The page continues afterwards.
+++
**Computed geometry (isolated molecules, Å, at the energy minimum)**

19
C6H10O3
H -0.787 -0.021 2.245
C -0.321 0.022 1.252
H 0.796 -1.098 -1.117
C -1.291 -0.555 -1.040
O 1.901 -0.888 1.335
H 0.963 1.575 2.016
C 0.352 1.392 1.131
C -1.421 -0.200 0.243
C 0.707 -1.082 1.284
H 1.923 0.956 0.115
O 0.354 0.332 -2.549
H -2.194 -0.597 -1.637
H 0.305 -2.109 1.278
O 1.145 1.502 -0.039
H -2.421 0.009 0.604
H -0.155 -1.616 -2.500
C -0.014 -0.805 -1.788
H -0.408 2.167 1.068
H 0.569 1.015 -1.901
SMILES: O=C[C@H](/C=C\CO)CO

25
C8H13N3O
C 2.500 -2.654 -0.055
H -1.678 1.534 -2.514
H 2.349 -3.467 -0.765
C -0.506 0.249 -0.341
H -0.173 -0.186 2.989
C 1.383 -1.650 -0.175
N -1.488 1.243 -0.415
O 2.567 -3.205 1.239
H -0.449 3.021 -0.911
H -1.346 0.865 2.158
H -2.674 0.251 -1.823
C 0.110 -0.068 0.897
C 0.706 -1.396 -1.352
H -3.089 1.948 -1.514
C -0.306 0.547 2.198
H 0.907 -1.966 -2.250
N 1.056 -0.997 0.946
N -0.226 -0.443 -1.440
H 2.226 -2.522 1.829
H -1.899 3.224 0.091
C -1.033 2.589 -0.089
H -0.418 2.588 0.804
H 0.308 1.414 2.445
H 3.445 -2.161 -0.310
C -2.270 1.242 -1.641
SMILES: Cc1nc(CO)cnc1N(C)C
+++
Back to the page.
Minted the Tax Cuts and Jobs Act, the newest business tax legislation relevant to the 2018 tax year, appears to have unique tax characteristics that are intentionally vague for taxpayers with regards to certain IRS code section interpretations. The summarized IRS tax code relevantly exemplified specifically to this blog are for the Section 199A or the Qualified Business Income Deduction.
To be confidentially advised towards IRS audit proof tax planning decisions for the 2018 tax year, it is imperative to understand how the new tax law of Section 199A are applicable to certain qualifying entrepreneurial activities and corresponding tax positions e.g. tax laws for service and non-service businesses, exact definitions of qualified business income (QBI) and individual tax filing threshold limits on Section 199A.
The new Section 199A tax code permits individual tax filers to deduct as much as 20% of qualifying 199A income for tax filing purposes beginning with the 2018 tax year. The qualifying Section 199A income includes qualified business income (QBI) from say partnerships, sole proprietorships, or S-Corporation. As with most new tax laws, Section 199A section has numerous tax planning nuances that we will outline in the following paragraphs.
A Section 199A Outline
-- calculated results --
'''
## Reaction energies, computed (isolated molecules, 298.15 K, machine-learned potential, ±0.03 eV)

| reaction | type | ΔH (eV) |
| --- | --- | --- |
| C=CCCC(C=C)CC#N + [H][H] → C=CCCC(CC)CC#N | hydrogenation of the C=C bond | -1.287 |
| C=CCCC(C=C)CC#N + C=CC=C → C=CCCC(CC#N)C1CC=CCC1 | Diels-Alder reaction with 1,3-butadiene | -1.621 |
| C=CCCC(C=C)CC#N + BrBr → C=CC(CC#N)CCC(Br)CBr | addition of bromine to the C=C bond | -1.248 |
| C=CCCC(C=C)CC#N + ClCl → C=CCCC(Cl)(C=C)CC#N + Cl | chlorination of a saturated carbon | -1.276 |
| C=CCCC(C=C)CC#N + O → C=CC(CC#N)CCC(C)O | addition of water to the C=C bond | -0.528 |
| C=CCCC(C=C)CC#N + C=CC=C → C=CC(CC#N)CCC1CC=CCC1 | Diels-Alder reaction with 1,3-butadiene | -1.689 |
| C=CCCC(C=C)CC#N + O → C=CCCC(CC#N)CCO | addition of water to the C=C bond | -0.345 |
| C=CCCC(C=C)CC#N + Br → C=CC(CC#N)CCCCBr | addition of hydrogen bromide to the C=C bond | -0.700 |
| C=CCCC(C=C)CC(=O)O + [H][H] → C=CCCC(CC)CC(=O)O | hydrogenation of the C=C bond | -1.289 |
| C=CCCC(C=C)CC(=O)O + O → C=CCCC(CCO)CC(=O)O | addition of water to the C=C bond | -0.436 |
| C=CCCC(C=C)CC(=O)O + BrBr → C=CCCC(CC(=O)O)C(Br)CBr | addition of bromine to the C=C bond | -1.175 |
| C=CCCC(C=C)CC(=O)O + [H][H] → C=CC(CCCC)CC(=O)O | hydrogenation of the C=C bond | -1.339 |
| C=CCCC(C=C)CC(=O)O + Br → C=CCCC(CC(=O)O)C(C)Br | addition of hydrogen bromide to the C=C bond | -0.771 |
| C=CCCC(C=C)CC(=O)O + C → C=C + C=CCCC(C)CC(=O)O | exchange of groups with methane | 0.179 |
| C=CCCC(C=C)CC(=O)O + ClCl → C=CC(Cl)CC(C=C)CC(=O)O + Cl | chlorination of a saturated carbon | -1.357 |
| C=CCCC(C=C)CC(=O)O + C=CC=C → C=CC(CCC1CC=CCC1)CC(=O)O | Diels-Alder reaction with 1,3-butadiene | -1.736 |
| C=CCCC(C=C)CC(C)=O + O → C=CC(CCCCO)CC(C)=O | addition of water to the C=C bond | -0.346 |
| C=CCCC(C=C)CC(C)=O + C → C=CCCC(C)C=C + CC(C)=O | exchange of groups with methane | 0.101 |
| C=CCCC(C=C)CC(C)=O + C=CC=C → C=CCCC(CC(C)=O)C1CC=CCC1 | Diels-Alder reaction with 1,3-butadiene | -1.604 |
| C=CCCC(C=C)CC(C)=O + CO → C=CCCC(C=C)CC(C)(O)OC | addition of methanol to the carbonyl group | -0.312 |
| C=CCCC(C=C)CC(C)=O + Br → C=CC(CCC(C)Br)CC(C)=O | addition of hydrogen bromide to the C=C bond | -0.856 |
| C=CCCC(C=C)CC(C)=O + BrBr → C=CCCC(CC(C)=O)C(Br)CBr | addition of bromine to the C=C bond | -1.225 |
| C=CCCC(C=C)CC(C)=O + CN → C=CCCC(C=C)CC(C)=NC + O | imine formation with methylamine | 0.022 |
| C=CCCC(C=C)CC(C)=O + NO → C=CCCC(C=C)CC(C)=NO + O | oxime formation | -0.461 |
| C=CCCC(C=C)CCO + O → C=CC(CCO)CCCCO | addition of water to the C=C bond | -0.338 |
| C=CCCC(C=C)CCO + C → C=CCCCC=C + CCCO | exchange of groups with methane | 0.176 |
| C=CCCC(C=C)CCO + Br → C=CCCC(CCO)CCBr | addition of hydrogen bromide to the C=C bond | -0.690 |
| C=CCCC(C=C)CCO + ClCl → C=CCCC(C=C)CC(O)Cl + Cl | chlorination of a saturated carbon | -1.520 |
| C=CCCC(C=C)CCO + [H][H] → C=CCCC(CC)CCO | hydrogenation of the C=C bond | -1.214 |
| C=CCCC(C=C)CCO + Cl → C=CC(CCO)CCCCCl | addition of hydrogen chloride to the C=C bond | -0.646 |
| C=CCCC(C=C)CCO + ClCl → C=CCC(Cl)C(C=C)CCO + Cl | chlorination of a saturated carbon | -1.329 |
| C=CCCC(C=C)CCO + C=CC=C → C=CC(CCO)CCC1CC=CCC1 | Diels-Alder reaction with 1,3-butadiene | -1.705 |
| C=CCCC(C=C)CCl + BrBr → C=CC(CCl)CCC(Br)CBr | addition of bromine to the C=C bond | -1.228 |
| C=CCCC(C=C)CCl + O → C=CC(CCl)CCC(C)O | addition of water to the C=C bond | -0.506 |
'''
So, what is Section 199A? It is a tax deduction akin to the prior Domestic Production Activity Deduction under Section 199. With the unique modifications to Section 199A (Section 199 called DPAD in prior years, was capped at 9% of qualifying income or 50% of W-2 wages), for the current tax year, business tax planning will encompass an entirely new level of tax variables with the introduction of this tax law modification.
The Section 199A deduction begins with the tax year 2018 and is currently legislated now, until 2025. Firstly, Section 199A is a standard 20% deduction of QBI from unadjusted income, with a threshold limit on individual taxpayer earnings, e.g. exceeding $315,000 MFJ or $157,500 otherwise. The Section 199A deduction limit phases out over $415,000 MFJ or $207,500 filing otherwise. Above these individual filing threshold’s, the Section 199A is limited to 1) the greater of the 50% of timely filed W-2 business wages, or 2) the combined sum of 25% of W-2 wages plus 2.5% of unadjusted qualifying business property.
The obviously unique characteristics of Section 199A from prior Section 199 DPAD also include capital gains, say from sales of stocks or bonds, being entirely deducted from QBI as non-qualifying income, and permitting a potential deduction for businesses that have zero W-2 income yet substantial unadjusted basis in property, i.e. in-service fixed assets.
Here’s how Section 199A works. If your taxable income is less than $315,000 MFJ or below $157,500 filing single, you receive a standard 20% Section 199A deduction from taxable income. Below the threshold level the Section 199A is a standard applicable 20% deduction for both service and non-service businesses, e.g. all entrepreneurs can supposedly participate in the tax benefits below that threshold.
Example: Bob and Brenda are married filing jointly. Brenda has QBI from a non-service business of $30,000. Their joint income is $375,000 for the tax year. Brenda receives a wage allocation of $40,000 from the business. The 50% of W-2 wages is $20,000. The $20,000 of wages are reduced from the $30,000 of QBI by the $60,000/$100,000 or 60% (excess of income from $315,000 threshold) equaling $12,000. So, the Section 199A is the $30,000 QBI subtracting the $6,000 threshold limit, equaling $2,400 of Section 199A tax benefits. Interesting math say?
The text is interrupted here by numbers from a calculation:
~~~
**Conformers of O=CCNC(=O)OCC(F)(F)F, computed (isolated molecules, atoms numbered as in the SMILES, hydrogens last, ±0.1 kcal/mol)**

| conformer | shape | ΔE (kcal/mol) |
| --- | --- | --- |
| 1 | O1-C2-C3-N4 0°; C2-C3-N4-C5 -175°; C3-N4-C5-O6 -1°; N4-C5-O7-C8 176°; C5-O7-C8-C9 -103° | 0.00 |
| 2 | O1-C2-C3-N4 0°; C2-C3-N4-C5 -180°; C3-N4-C5-O6 -1°; N4-C5-O7-C8 180°; C5-O7-C8-C9 -180° | 0.21 |
| 3 | O1-C2-C3-N4 4°; C2-C3-N4-C5 81°; C3-N4-C5-O6 16°; N4-C5-O7-C8 -174°; C5-O7-C8-C9 104° | 1.07 |
| 4 | O1-C2-C3-N4 3°; C2-C3-N4-C5 92°; C3-N4-C5-O6 16°; N4-C5-O7-C8 -179°; C5-O7-C8-C9 178° | 1.26 |
| 5 | O1-C2-C3-N4 0°; C2-C3-N4-C5 178°; C3-N4-C5-O6 -177°; N4-C5-O7-C8 -175°; C5-O7-C8-C9 107° | 1.49 |


Reaction thermochemistry, computed (isolated molecules, 298.15 K, machine-learned potential, ±3 kJ/mol)

{"reaction": "N#CN1CC(N)CC1=O + ClCl ⇌ N#CN1CC(N)C(Cl)C1=O + Cl", "heat_of_reaction_kj_per_mol": -111, "delta_g_kj_per_mol": -108}
{"reaction": "C=COC(C=C[Si](C)(C)C)C(C)C + Br ⇌ CC(Br)OC(C=C[Si](C)(C)C)C(C)C", "heat_of_reaction_kj_per_mol": -87, "delta_g_kj_per_mol": -42}
{"reaction": "N#CCNC(=O)CC#N + O ⇌ N#CCNC(=O)CC(N)=O", "heat_of_reaction_kj_per_mol": -91, "delta_g_kj_per_mol": -42}


Bond lengths and angles, computed (isolated molecules, atoms numbered as in the SMILES, hydrogens last)

c1cc(CS[C@H]2CCO[C@H]3CCNCC[C@H]32)c2cncnc2c1:

{"bond": "C1:C2", "length_angstrom": 1.415}
{"bond": "C2:C3", "length_angstrom": 1.374}
{"bond": "C3-C4", "length_angstrom": 1.499}
{"bond": "C4-S5", "length_angstrom": 1.821}
{"bond": "S5-C6", "length_angstrom": 1.818}
{"bond": "C6-C7", "length_angstrom": 1.527}
{"bond": "C7-C8", "length_angstrom": 1.524}
{"bond": "C8-O9", "length_angstrom": 1.415}
{"bond": "O9-C10", "length_angstrom": 1.424}
{"bond": "C10-C11", "length_angstrom": 1.520}
{"bond": "C11-C12", "length_angstrom": 1.524}
{"bond": "C12-N13", "length_angstrom": 1.461}
{"bond": "N13-C14", "length_angstrom": 1.458}
{"bond": "C14-C15", "length_angstrom": 1.524}
{"bond": "C15-C16", "length_angstrom": 1.531}
{"bond": "C3:C17", "length_angstrom": 1.425}
{"bond": "C17:C18", "length_angstrom": 1.415}
{"bond": "C18:N19", "length_angstrom": 1.314}
{"bond": "N19:C20", "length_angstrom": 1.359}
{"bond": "C20:N21", "length_angstrom": 1.310}
{"bond": "N21:C22", "length_angstrom": 1.363}
{"bond": "C22:C23", "length_angstrom": 1.415}
{"bond": "C23:C1", "length_angstrom": 1.369}
{"bond": "C16-C6", "length_angstrom": 1.539}
{"bond": "C22:C17", "length_angstrom": 1.412}
{"bond": "C16-C10", "length_angstrom": 1.538}
{"bond": "C1-H24", "length_angstrom": 1.081}
{"bond": "C2-H25", "length_angstrom": 1.083}
{"bond": "C4-H26", "length_angstrom": 1.091}
{"bond": "C4-H27", "length_angstrom": 1.089}
{"bond": "C6-H28", "length_angstrom": 1.095}
{"bond": "C7-H29", "length_angstrom": 1.092}
{"bond": "C7-H30", "length_angstrom": 1.091}
{"bond": "C8-H31", "length_angstrom": 1.088}
{"bond": "C8-H32", "length_angstrom": 1.099}
{"bond": "C10-H33", "length_angstrom": 1.101}
{"bond": "C11-H34", "length_angstrom": 1.092}
{"bond": "C11-H35", "length_angstrom": 1.092}
{"bond": "C12-H36", "length_angstrom": 1.090}
{"bond": "C12-H37", "length_angstrom": 1.096}
{"bond": "N13-H38", "length_angstrom": 1.009}
{"bond": "C14-H39", "length_angstrom": 1.099}
{"bond": "C14-H40", "length_angstrom": 1.092}
{"bond": "C15-H41", "length_angstrom": 1.090}
{"bond": "C15-H42", "length_angstrom": 1.092}
{"bond": "C16-H43", "length_angstrom": 1.089}
{"bond": "C18-H44", "length_angstrom": 1.083}
~~~
End of Segment I — to be continued.